Given.
<<<
# Bond strengths (computed, gas phase, 298.15 K, some bonds left out, ±0.02 eV)

## C=CC(O)C(=O)OC

bond: radicals formed, bond dissociation enthalpy (eV)
C-H: C=C[C](O)C(=O)OC + [H] (hydrogen atom), 3.154
C-C: C=C[CH]O + CO[C]=O, 3.236
C-O: C=C[CH]C(=O)OC + [OH] (hydroxyl radical), 3.347
C-C: [CH]=C (vinyl radical) + COC(=O)[CH]O, 3.722
C-O: C=CC(O)C([O])=O + [CH3] (methyl radical), 3.940
C-H: [CH2]OC(=O)C(O)C=C + [H] (hydrogen atom), 4.340
C-H: C=[C]C(O)C(=O)OC + [H] (hydrogen atom), 4.791
O-H: C=CC([O])C(=O)OC + [H] (hydrogen atom), 4.818
C-H: [CH]=CC(O)C(=O)OC + [H] (hydrogen atom), 4.857

## COC(=O)C=CC(=O)O

C-O: [CH3] (methyl radical) + [O]C(=O)C=CC(=O)O, 3.871
C-O: C[O] (methoxy radical) + O=[C]C=CC(=O)O, 3.899
C-O: COC(=O)C=C[C]=O + [OH] (hydroxyl radical), 4.295
C-H: [CH2]OC(=O)C=CC(=O)O + [H] (hydrogen atom), 4.304
C-C: [CH]=CC(=O)OC + O=[C]O, 4.521
C-C: CO[C]=O + [CH]=CC(=O)O, 4.559
O-H: COC(=O)C=CC([O])=O + [H] (hydrogen atom), 4.787
C-H: COC(=O)[C]=CC(=O)O + [H] (hydrogen atom), 4.897
C-H: COC(=O)C=[C]C(=O)O + [H] (hydrogen atom), 4.902

## OCC=CC=CC1CO1

C-O: [OH] (hydroxyl radical) + [CH2]C=CC=CC1CO1, 3.251
C-H: O[CH]C=CC=CC1CO1 + [H] (hydrogen atom), 3.262
C-H: OCC=CC=C[C]1CO1 + [H] (hydrogen atom), 3.818
C-C: [CH2]O + [CH]=CC=CC1CO1, 4.308
C-H: OCC=CC=CC1[CH]O1 + [H] (hydrogen atom), 4.473
C-H: OCC=C[C]=CC1CO1 + [H] (hydrogen atom), 4.551
O-H: [O]CC=CC=CC1CO1 + [H] (hydrogen atom), 4.591
C-C: [CH]=CC=CCO + [CH]1CO1, 4.730
C-H: OCC=[C]C=CC1CO1 + [H] (hydrogen atom), 4.767
C-H: OC[C]=CC=CC1CO1 + [H] (hydrogen atom), 4.789
C-H: OCC=CC=[C]C1CO1 + [H] (hydrogen atom), 4.810
C-C: [CH]=CCO + [CH]=CC1CO1, 5.127

## FC(F)c1cc[nH]n1

C-H: F[C](F)c1cc[nH]n1 + [H] (hydrogen atom), 4.247
N-H: FC(F)C1=N[N]C=C1 + [H] (hydrogen atom), 4.811
C-F: [F] (fluorine atom) + F[CH]c1cc[nH]n1, 4.812
C-C: F[CH]F + [c]1cc[nH]n1, 4.831
C-H: FC(F)c1c[c][nH]n1 + [H] (hydrogen atom), 5.204
C-H: FC(F)c1[c]c[nH]n1 + [H] (hydrogen atom), 5.286

## O=CCCC(=O)[N+](=O)[O-]

C-N: O=[C]CCC=O + O=[N+][O-], 2.244
C-C: [CH2]C=O + [CH2]C(=O)[N+](=O)[O-], 3.379
C-C: [CH]=O (formyl radical) + [CH2]CC(=O)[N+](=O)[O-], 3.657
C-H: O=[C]CCC(=O)[N+](=O)[O-] + [H] (hydrogen atom), 3.943
C-H: O=C[CH]CC(=O)[N+](=O)[O-] + [H] (hydrogen atom), 4.017
C-H: O=CC[CH]C(=O)[N+](=O)[O-] + [H] (hydrogen atom), 4.044

## Cc1ccccc1C

C-H: [CH2]c1ccccc1C + [H] (hydrogen atom), 3.883
C-C: [CH3] (methyl radical) + Cc1[c]cccc1, 4.473
C-H: Cc1[c]cccc1C + [H] (hydrogen atom), 4.871
C-H: Cc1c[c]ccc1C + [H] (hydrogen atom), 4.889

## N#Cc1csc(F)n1

C-H: N#Cc1[c]sc(F)n1 + [H] (hydrogen atom), 5.212
C-F: N#Cc1cs[c]n1 + [F] (fluorine atom), 5.335
C-C: [C]#N + Fc1n[c]cs1, 5.738

## CSC=CC#N

C-S: [CH3] (methyl radical) + N#CC=C[S], 3.023
C-S: C[S] + [CH]=CC#N, 3.836
C-H: [CH2]SC=CC#N + [H] (hydrogen atom), 4.109
C-H: CS[C]=CC#N + [H] (hydrogen atom), 4.558
C-H: CSC=[C]C#N + [H] (hydrogen atom), 4.650
C-C: [CH]=CSC + [C]#N, 5.774
>>>

Exercise.
Repeat everything above word for word.

Solution.
# Bond strengths (computed, gas phase, 298.15 K, some bonds left out, ±0.02 eV)

## C=CC(O)C(=O)OC

bond: radicals formed, bond dissociation enthalpy (eV)
C-H: C=C[C](O)C(=O)OC + [H] (hydrogen atom), 3.154
C-C: C=C[CH]O + CO[C]=O, 3.236
C-O: C=C[CH]C(=O)OC + [OH] (hydroxyl radical), 3.347
C-C: [CH]=C (vinyl radical) + COC(=O)[CH]O, 3.722
C-O: C=CC(O)C([O])=O + [CH3] (methyl radical), 3.940
C-H: [CH2]OC(=O)C(O)C=C + [H] (hydrogen atom), 4.340
C-H: C=[C]C(O)C(=O)OC + [H] (hydrogen atom), 4.791
O-H: C=CC([O])C(=O)OC + [H] (hydrogen atom), 4.818
C-H: [CH]=CC(O)C(=O)OC + [H] (hydrogen atom), 4.857

## COC(=O)C=CC(=O)O

C-O: [CH3] (methyl radical) + [O]C(=O)C=CC(=O)O, 3.871
C-O: C[O] (methoxy radical) + O=[C]C=CC(=O)O, 3.899
C-O: COC(=O)C=C[C]=O + [OH] (hydroxyl radical), 4.295
C-H: [CH2]OC(=O)C=CC(=O)O + [H] (hydrogen atom), 4.304
C-C: [CH]=CC(=O)OC + O=[C]O, 4.521
C-C: CO[C]=O + [CH]=CC(=O)O, 4.559
O-H: COC(=O)C=CC([O])=O + [H] (hydrogen atom), 4.787
C-H: COC(=O)[C]=CC(=O)O + [H] (hydrogen atom), 4.897
C-H: COC(=O)C=[C]C(=O)O + [H] (hydrogen atom), 4.902

## OCC=CC=CC1CO1

C-O: [OH] (hydroxyl radical) + [CH2]C=CC=CC1CO1, 3.251
C-H: O[CH]C=CC=CC1CO1 + [H] (hydrogen atom), 3.262
C-H: OCC=CC=C[C]1CO1 + [H] (hydrogen atom), 3.818
C-C: [CH2]O + [CH]=CC=CC1CO1, 4.308
C-H: OCC=CC=CC1[CH]O1 + [H] (hydrogen atom), 4.473
C-H: OCC=C[C]=CC1CO1 + [H] (hydrogen atom), 4.551
O-H: [O]CC=CC=CC1CO1 + [H] (hydrogen atom), 4.591
C-C: [CH]=CC=CCO + [CH]1CO1, 4.730
C-H: OCC=[C]C=CC1CO1 + [H] (hydrogen atom), 4.767
C-H: OC[C]=CC=CC1CO1 + [H] (hydrogen atom), 4.789
C-H: OCC=CC=[C]C1CO1 + [H] (hydrogen atom), 4.810
C-C: [CH]=CCO + [CH]=CC1CO1, 5.127

## FC(F)c1cc[nH]n1

C-H: F[C](F)c1cc[nH]n1 + [H] (hydrogen atom), 4.247
N-H: FC(F)C1=N[N]C=C1 + [H] (hydrogen atom), 4.811
C-F: [F] (fluorine atom) + F[CH]c1cc[nH]n1, 4.812
C-C: F[CH]F + [c]1cc[nH]n1, 4.831
C-H: FC(F)c1c[c][nH]n1 + [H] (hydrogen atom), 5.204
C-H: FC(F)c1[c]c[nH]n1 + [H] (hydrogen atom), 5.286

## O=CCCC(=O)[N+](=O)[O-]

C-N: O=[C]CCC=O + O=[N+][O-], 2.244
C-C: [CH2]C=O + [CH2]C(=O)[N+](=O)[O-], 3.379
C-C: [CH]=O (formyl radical) + [CH2]CC(=O)[N+](=O)[O-], 3.657
C-H: O=[C]CCC(=O)[N+](=O)[O-] + [H] (hydrogen atom), 3.943
C-H: O=C[CH]CC(=O)[N+](=O)[O-] + [H] (hydrogen atom), 4.017
C-H: O=CC[CH]C(=O)[N+](=O)[O-] + [H] (hydrogen atom), 4.044

## Cc1ccccc1C

C-H: [CH2]c1ccccc1C + [H] (hydrogen atom), 3.883
C-C: [CH3] (methyl radical) + Cc1[c]cccc1, 4.473
C-H: Cc1[c]cccc1C + [H] (hydrogen atom), 4.871
C-H: Cc1c[c]ccc1C + [H] (hydrogen atom), 4.889

## N#Cc1csc(F)n1

C-H: N#Cc1[c]sc(F)n1 + [H] (hydrogen atom), 5.212
C-F: N#Cc1cs[c]n1 + [F] (fluorine atom), 5.335
C-C: [C]#N + Fc1n[c]cs1, 5.738

## CSC=CC#N

C-S: [CH3] (methyl radical) + N#CC=C[S], 3.023
C-S: C[S] + [CH]=CC#N, 3.836
C-H: [CH2]SC=CC#N + [H] (hydrogen atom), 4.109
C-H: CS[C]=CC#N + [H] (hydrogen atom), 4.558
C-H: CSC=[C]C#N + [H] (hydrogen atom), 4.650
C-C: [CH]=CSC + [C]#N, 5.774

Mother Almighty

Motherhood ain’t what it used to be

Mother’s Day looms large for most of us—whether our mothers are alive or have passed on; whether our relationships with our mothers are positive or negative. While interviewing a number of mothers for this column, some with babies, others with grown children or grandchildren, and one great-grandmother, it became apparent that while some mothers were “there” for their child(ren), for various reasons, others were not. With each new interview, the simple “Let’s pay homage to Mothers” column we intended to write became more complicated. But we felt it important to share our findings—both sunny and dark. So let’s explore the flip sides of the most important person in the universe and how being there—or being MIA—affects both mother and child.

Unconditional Love

We heard from several mothers of all ages that they were amazed at the exquisite feelings of love they felt for their little ones. One young mother said, “I didn’t think it was possible to love anyone as much as I loved my husband. But since I had the baby, I have fallen more deeply and completely in love—with our child! I have never felt this much love before…” Another interviewee, the mother of three children ranging in age from 10 to 15, stated, “I loved my first child so much, when I found out I was pregnant with our second, I worried that I wouldn’t have enough love to give. But I felt the same deep love for my second baby, and again for my third.” What these mothers expressed is unconditional love—limitless affection; a deep desire to protect and nurture their progeny.

When we feel unconditional love for our children and we are fortunate enough to be able to focus on raising them in a wholesome, healthy way, we pave the way for our children to grow up well-balanced and able to cope with life as it unfolds. But what if we have hang-ups? Can we pass these on to our kids? The answer is a resounding YES!

“I had a nightmare…

…that both my husband and my young child were hanging from a cliff. I could only save one of them. I chose my child. As I reached for my child’s hand, my husband said, ‘What about me?’ I cried and told him I was sorry. The look on his face was devastating.” This mother was upset that her subconscious was telling her she loved her child more than her husband. But when we explored further, she said that in her nightmare, she quickly assessed the situation and realized that she wasn’t strong enough to pull her husband—who was quite a bit larger than she—up the cliff but she could easily save her child. In her life, she found that since the birth of their child, her husband was needier and that she was constantly pulled between the needs of her husband and the needs of her child. She admitted to wanting to do everything for their child on her own and that when her husband was given a child-related task, he didn’t do it properly which meant he didn’t do it “her way.” For instance, her husband wasn’t particularly interested in color coordinating outfits, which drove her crazy. We discussed how her husband was being cheated from bonding with the child as well as important parenting skills. By including him instead of excluding him, as well as easing up on her expectations, she would help enrich everyone’s life. So what if the child wears a flannel shirt with striped pants? We also talked about how important parental dates—at least a couple of times a month—were to rekindle their previous closeness to show her husband he continues to hold a maximally important place in her life.

Maternal Anxiety

Along with unconditional love, motherhood can harbor a flood of anxiety which is experienced by many mothers, especially new mothers or mothers with one child. A measure of maternal fear is natural, such as the fear that your child may become ill or injured either physically or emotionally, or worse—die. Unfortunately, these fears can escalate into maternal anxiety, which may cause problems not only for mother and child but other family members as well. It’s not unusual for a mother suffering from moderate to severe maternal anxiety to inadvertently pass on her anxiety to her youngster. The effect of maternal anxiety can be a child with an eating disorder, narcissistic tendencies, tantrums, withdrawal/isolation, or an intense desire to be away from home—meaning away from Mom. (If you are interested in reading in more detail about how this can happen, see Resources, below.)

The Working Mom

In today’s world, a stay-at-home mother is close to being an endangered species. According to The National Association of Child Care Resources and Referral Agencies’ 2012 article, Mothers in the Work Force (

“…71.3 percent of women with children are in the labor force.

• In 1975, only two out of every five mothers with a child younger than age six held a paid job. As of 2010, 64.2 percent of women with children younger than age six were in the labor force, and 61.1 percent of mothers with children younger than age three were in the labor force.

• Between 1970 and 1990, the number of single parent families in the United States doubled, contributing to the greater demand for child care.

• More women are going back to work sooner after having a child. In 2010, the labor force participation rate for mothers of children younger than a year old was 56.5 percent.”

The results of having someone else raise your child the majority of hours each day can be liberating and expansive for both mother and child if the caregiver is capable and compassionate. If not, it can be heartbreaking. One mother explained, “The hardest day of my life was turning my three-month-old over to someone else’s care so I could return to the job I loved. About a year later, when I found out I was pregnant with our second child I quit the job, sold the house, and purchased a much more modest, smaller home in the country so I could be a stay-at-home mom. Steaks were replaced with ground meat and beans and rice were the new staples. And I was happy. When my children were in preschool, I was fortunate to find a job in a similar field with flexible hours.” We wish every working mother had such an opportunity!  Unfortunately, most do not. So what can we do?


Quality Time

If you are a mother, and especially a working mother, at times you may have chastised yourself for not “being there” for your child. Perhaps you weren’t there for your child’s first step, or had to miss school activities or events due to work, or had to catch up on the household chores that have stacked up over the week and couldn’t play with your child, read them a book, or watch their favorite program with them. Guilt rears its ugly head and you think: Is this what motherhood is all about? More work, more stress, more guilt?

Seasoned mothers know that a young child’s needs are endless until they fall asleep. And trying to balance those needs with everything else—including other family members’ and our own needs—can feel like you are on a bad reality television show.

For those of us who are working moms, we know we don’t have a quantity of time, so the precious time we do have with them should be quality.

Most young ones have a laser-like focus on whatever they are doing if it is fun to them. And children view time differently than grown-ups. Ten to 15 minutes can be a long time for a child. Start by carving out at least two blocks of time each day to do something with your child that they like to do. Chore-oriented tasks that can be done together—such as folding clothes, cooking, and bath time—don’t count. But they are a bonus because you spend additional time with your child while you teach important self-sufficiency skills. Also, family meals together as often as possible have proven to encourage communication and strengthen bonds.

As your child grows, they will need you less and less. Try not to be a mother who regrets not having spent at least 20 minutes of quality time a day with your child. And if you are, then consider apologizing to the kid—or paying for their therapy!

Bottom line: Quality time coupled with lots of affection can make a world of difference in the life a mother and child. And Happy Mother’s Day!



How are Children Affected by Maternal Anxiety and Depression, Norwegian Institute of Public Health. Science Daily, October 24, 2013.

Maternal Antenatal Anxiety and Children’s Behavioural/Emotional Problems at 4 years,†Report from the Avon Longitudinal Study of Parents and Children, by O’Connor, et al. Science Daily, September 11, 2001.

Maternal Anxiety, Overprotection, and Anxious Personality as Risk Factors for Eating Disorder: A Sister Pair Study, by Taborelli, et al. Springer, January 19, 201

Mother Almighty